
Attracting wildlife to your garden

As other natural habitats shrink, our gardens are becoming more and more important for British wildlife. 

No matter how large or small your outdoor space is, there are so many ways you can make it a welcoming home for wildlife – from amazing insects like stag beetles and peacock butterflies, to hedgehogs and blue tits. Try our simple tips to welcome wildlife into your garden.

Building a bug hotel

You can provide a home for insects by building an insect hotel. It doesn’t have to be elaborate – it could be as simple as a bundle of hollow wooden canes, or cardboard tubes, tied together with twine. Hang it in a secure place (against a wall or a tree trunk) or tuck it in a quiet corner of the garden. Even a pile of dead wood is a palace for all kinds of animals! 

Hedgehog friendly gardening

Help a hedgehog by making sure there is a small hole (at least 13cm x 13cm) in your fence for them to pass through between gardens. With hedgehog numbers declining drastically in Britain, giving them the opportunity to forage freely and find a mate is vital. 

When using equipment such as strimmers and lawnmowers, look out for small creatures so that they have a chance to move. Also, take care when using garden netting, as animals can become entangled in it. 

London Hedgehog conservation


Feed and water the birds

In addition to fruit and seed heads from plants in your garden, supplementary food can be a lifeline for birds, especially in the winter months. It’s important to purchase foods from reputable manufacturers with quality control procedures, and to ensure that foods are stored properly in a clean, dry environment inaccessible to pests.

Native bird conservation

Make sure you clean the feeders regularly with hot water and mild disinfectant to help stop the spread of infections. The positioning of bird feeders is also really important. Place feeders in locations where they are unlikely to become contaminated with droppings (e.g. not under branches or wires where birds frequently perch), and try moving them around the garden to help avoid build-up of food waste or bird droppings in one area – but remember to choose locations that are inaccessible to cats!  

If you happen to see any signs of ill health in the birds visiting your feeders, don’t forget to report your observations to Garden Wildlife Health to help us learn more about the conditions affecting our wildlife species. A birdbath with shallow, sloping sides will attract many species. Replenish with fresh water on a daily basis and keep bird baths clean as stagnant, dirty water may help to spread disease.  

Smooth newt, which is native to the UK and found commonly in ponds, sitting in leaflitter.
Greater spotted woodpecker on a tree trunk

'''
## Crystal structures (calculated, from a machine-learned potential, ±0.05 eV/atom)

### ZnCuMo2O8
Space group P1 (No. 1), 36 atoms in the conventional cell
Cell: a = 6.825 Å, b = 8.396 Å, c = 9.793 Å, α = 99.47 °, β = 106.24 °, γ = 101.03 °
Zn ×1 at 0.4644 0.3085 0.5080
Zn ×1 at 0.9616 0.8925 0.7138
Zn ×1 at 0.0353 0.1043 0.2852
Cu ×1 at 0.2439 0.6969 0.9049
Cu ×1 at 0.7571 0.3025 0.0932
Cu ×1 at 0.5346 0.6910 0.4930
Mo ×1 at 0.5100 0.0057 0.7548
Mo ×1 at 0.4864 0.9974 0.2351
Mo ×1 at 0.7007 0.6093 0.8444
Mo ×1 at 0.3048 0.3914 0.1650
Mo ×1 at 0.9786 0.6953 0.3769
Mo ×1 at 0.0230 0.3017 0.6266
O ×1 at 0.7689 0.3085 0.5347
O ×1 at 0.2353 0.6898 0.4681
O ×1 at 0.6426 0.8648 0.6744
O ×1 at 0.3498 0.1372 0.3127
O ×1 at 0.9912 0.8641 0.2917
O ×1 at 0.0081 0.1327 0.7121
O ×1 at 0.7556 0.4524 0.9293
O ×1 at 0.2581 0.5516 0.0836
O ×1 at 0.8465 0.7268 0.5126
O ×1 at 0.1445 0.2666 0.4865
O ×1 at 0.9547 0.7401 0.8544
O ×1 at 0.0463 0.2621 0.1439
O ×1 at 0.5262 0.8521 0.3375
O ×1 at 0.4678 0.1515 0.6513
O ×1 at 0.2629 0.8929 0.7523
O ×1 at 0.7370 0.1086 0.2393
O ×1 at 0.8488 0.5077 0.2467
O ×1 at 0.1545 0.4901 0.7568
O ×1 at 0.6684 0.1068 0.9322
O ×1 at 0.3282 0.8957 0.0574
O ×1 at 0.5509 0.5192 0.6591
O ×1 at 0.4499 0.4795 0.3561
O ×1 at 0.5483 0.7161 0.9259
O ×1 at 0.4552 0.2865 0.0804
Volume 171.5 Å³ per formula unit, formation energy -1.753 eV/atom

---

### Lu5Co4Ge10
Space group P4/mbm (No. 127), 38 atoms in the conventional cell
Cell: a = 12.523 Å, c = 4.107 Å
Lu ×2 at 0.5000 0.5000 0.0000
Lu ×4 at 0.1768 0.6768 0.5000
Lu ×4 at 0.3894 0.8894 0.5000
Co ×8 at 0.5251 0.7451 0.0000
Ge ×4 at 0.0694 0.5694 0.0000
Ge ×8 at 0.6996 0.6559 0.0000
Ge ×8 at 0.5057 0.6642 0.5000
Volume 322.0 Å³ per formula unit, formation energy -0.683 eV/atom

---

### CaMnAs2O7
Space group P2_1/c (No. 14), 44 atoms in the conventional cell
Cell: a = 7.508 Å, b = 9.052 Å, c = 9.566 Å, β = 112.38 °
Ca ×4 at 0.7614 0.0655 0.9127
Mn ×4 at 0.3040 0.9416 0.6865
As ×4 at 0.9277 0.7644 0.7391
As ×4 at 0.5264 0.7103 0.9606
O ×4 at 0.3757 0.7131 0.0505
O ×4 at 0.8471 0.5956 0.7449
O ×4 at 0.9500 0.8746 0.8837
O ×4 at 0.7551 0.8490 0.5790
O ×4 at 0.4790 0.9189 0.3284
O ×4 at 0.1269 0.7371 0.2012
O ×4 at 0.5339 0.6196 0.3959
Volume 150.3 Å³ per formula unit, formation energy -2.110 eV/atom

---

## Crystal structure

### Mg23Sm6C
Space group Fm-3m (No. 225), 120 atoms in the conventional cell
Cell: a = 14.262 Å
Sm ×24 at 0.0000 0.5000 0.3192
Mg ×32 at 0.1706 0.1706 0.8294
Mg ×32 at 0.8803 0.3803 0.1197
Mg ×24 at 0.2500 0.2500 0.0000
Mg ×4 at 0.0000 0.5000 0.0000
C ×4 at 0.0000 0.0000 0.0000
Volume 725.2 Å³ per formula unit, formation energy -0.111 eV/atom
'''

Create a pond for native wildlife

The nation’s gardeners have created an additional 2-3 million ponds! Garden ponds are a haven for all kinds of wildlife, including frogs, newts, pond skaters, water beetles, dragonflies and damselflies. They’re also an important source of drinking water for mammals and birds. It’s important to make sure your pond has a ramp or a shallow end, so that if a hedgehog or another animal falls in, it can get out again. If you spot frogspawn, don’t move it to another pond as this may inadvertently lead to the spread of amphibian diseases. 

Wild garden with grass allowed to grow out, with a single mown path.
Common frog in a pond surrounded with frogspawn

Wild gardening  

Finally, relax and do nothing. Set aside an area and allow grasses, wildflowers and nettles to grow, providing shelter and food for mammals and insects, which in turn provide food for birds. So love your weeds! 

Garden Wildlife Health 

You can also help by letting us know about any sick or dead animals you find. Together with partners, we run the Garden Wildlife Health project, which monitors the health of British wildlife, and we rely on the public to submit reports of sick or dead garden wildlife and samples for analysis.

To report death or illness in garden birds, amphibians, reptiles and hedgehogs visit Garden Wildlife Health. You can also contact the GWH vets to report sightings of sick or dead garden birds, amphibians, reptiles and hedgehogs on Tel: 0207 449 6685 (phones open during office hours, Monday-Friday only).

Please do not submit carcasses for examination without prior arrangement and consent from one of the GWH veterinary surgeons.

Members of the public who are concerned about a sick or injured wild animal in their garden should contact their local veterinary surgeon, the RSPCA (24-hour tel. line: 0300 1234 999) or Scottish SPCA (24-hour Tel: 03000 999 999) for advice.
